# Given
'''
**Conformers (calculated, gas phase, atoms numbered as in the SMILES, hydrogens last, from a machine-learned potential, ±0.4 kJ/mol)**

O=C(O)C[C@H]1C=C1c1ccncc1:

{"conformer": "1", "shape": "O1-C2-O3-H14 1°; O1-C2-C4-C5 5°; C2-C4-C5-C6 -151°; C6-C7-C8-C9 -175°", "relative_energy_kj_per_mol": 0.00}
{"conformer": "2", "shape": "O1-C2-O3-H14 0°; O1-C2-C4-C5 76°; C2-C4-C5-C6 -158°; C6-C7-C8-C9 171°", "relative_energy_kj_per_mol": 4.59}
{"conformer": "3", "shape": "O1-C2-O3-H14 0°; O1-C2-C4-C5 1°; C2-C4-C5-C6 84°; C6-C7-C8-C9 3°", "relative_energy_kj_per_mol": 6.17}
{"conformer": "4", "shape": "O1-C2-O3-H14 1°; O1-C2-C4-C5 -101°; C2-C4-C5-C6 80°; C6-C7-C8-C9 -180°", "relative_energy_kj_per_mol": 7.59}

O=CC1=C[C@H]1C(=O)O:

{"conformer": "1", "shape": "O1-C2-C3-C4 -178°; C4-C5-C6-O7 26°; C5-C6-O8-H12 -179°", "relative_energy_kj_per_mol": 0.00}
{"conformer": "2", "shape": "O1-C2-C3-C4 -179°; C4-C5-C6-O7 -149°; C5-C6-O8-H12 179°", "relative_energy_kj_per_mol": 2.53}
{"conformer": "3", "shape": "O1-C2-C3-C4 19°; C4-C5-C6-O7 33°; C5-C6-O8-H12 -180°", "relative_energy_kj_per_mol": 4.60}
{"conformer": "4", "shape": "O1-C2-C3-C4 12°; C4-C5-C6-O7 -149°; C5-C6-O8-H12 -180°", "relative_energy_kj_per_mol": 6.72}

O=CC1=C[C@H]1C=O:

{"conformer": "1", "shape": "O1-C2-C3-C4 176°; C4-C5-C6-O7 -147°", "relative_energy_kj_per_mol": 0.00}
{"conformer": "2", "shape": "O1-C2-C3-C4 -7°; C4-C5-C6-O7 -151°", "relative_energy_kj_per_mol": 3.87}

O=CC1=C[C@H]1c1cccs1:

{"conformer": "1", "shape": "O1-C2-C3-C4 -165°; C4-C5-C6-C7 89°", "relative_energy_kj_per_mol": 0.00}
{"conformer": "2", "shape": "O1-C2-C3-C4 23°; C4-C5-C6-C7 31°", "relative_energy_kj_per_mol": 1.36}

O=C[C@H]1C=C1CC(=O)O:

{"conformer": "1", "shape": "O1-C2-C3-C4 152°; C4-C5-C6-C7 128°; C5-C6-C7-O8 -7°; C6-C7-O9-H15 179°", "relative_energy_kj_per_mol": 0.00}
{"conformer": "2", "shape": "O1-C2-C3-C4 152°; C4-C5-C6-C7 1°; C5-C6-C7-O8 -3°; C6-C7-O9-H15 179°", "relative_energy_kj_per_mol": 0.48}
{"conformer": "3", "shape": "O1-C2-C3-C4 -47°; C4-C5-C6-C7 57°; C5-C6-C7-O8 -145°; C6-C7-O9-H15 -3°; hydrogen bond O9-H···O1 1.81 Å", "relative_energy_kj_per_mol": 2.78}
{"conformer": "4", "shape": "O1-C2-C3-C4 154°; C4-C5-C6-C7 142°; C5-C6-C7-O8 151°; C6-C7-O9-H15 -179°", "relative_energy_kj_per_mol": 3.34}

O=[N+]([O-])C1=C[C@H]1CO:

{"conformer": "1", "shape": "O1-N2-C4-C5 55°; C5-C6-C7-O8 38°; C6-C7-O8-H13 68°", "relative_energy_kj_per_mol": 0.00}
{"conformer": "2", "shape": "O1-N2-C4-C5 -148°; C5-C6-C7-O8 141°; C6-C7-O8-H13 -55°", "relative_energy_kj_per_mol": 0.56}
{"conformer": "3", "shape": "O1-N2-C4-C5 -7°; C5-C6-C7-O8 39°; C6-C7-O8-H13 -65°", "relative_energy_kj_per_mol": 6.13}
{"conformer": "4", "shape": "O1-N2-C4-C5 -4°; C5-C6-C7-O8 -89°; C6-C7-O8-H13 64°", "relative_energy_kj_per_mol": 6.27}
{"conformer": "5", "shape": "O1-N2-C4-C5 179°; C5-C6-C7-O8 -81°; C6-C7-O8-H13 -73°", "relative_energy_kj_per_mol": 7.02}
'''

# Exercise
One line further up contains "C5-C6-C7-O8 151°;". Quote it in full.

# Solution
{"conformer": "4", "shape": "O1-C2-C3-C4 154°; C4-C5-C6-C7 142°; C5-C6-C7-O8 151°; C6-C7-O9-H15 -179°", "relative_energy_kj_per_mol": 3.34}

Had lung biopsy today

What a way to start a day at 6:30 in the morning. Got to wear the "**** Gown" and this time when they gave me Demarol I didn't dance to the bathroom showing y butt like I literally did the last time. They had me under twilight which I really like bacause sometimes you can awaken and see what they are doing before they knoock you out again. I did get to watch them with the camera (that was interesting) however when they bit out a sample I twitched (it hurt) and they knocked me back into never never land. They do not suspect cancer but should know on Thursday. The Dr is very concerned with the amount of mucus that surrounds my laranyx. I understyand it completely; the muscles that move food along as you eat simply do not work in my throat thus the mucus gathers at their favorite meeting place...my voice box.

Oh well glad to have a very competent and inquisitive pulmonary specialist eveluating me.

I forgot that last week they put me on Dulera which is a nebulizer that is meant for asthma patients. Don't think I have asthma but the darn stuff seems to be working on my shortness of breath so that is a giant step forward for me.

Hope to know more in 48 hours.


  • D Lewis
    D Lewis Member Posts: 1,581 Member
    Holding good thoughts for you.
    All will be well. Believe... (C'mon Kent, chime in here.)

  • blackswampboy
    blackswampboy Member Posts: 341
    damn. I had a biopsy two weeks ago on necrosis in the throat--and they gave me a general. which suited me just fine. call me a wimp, but not big on knowing what they are doing in there. *shudder* just knock me out, and do your worst.

    anyway, here's to a big negative for cancer on thursday. mine came back negative, and we're pulling for you too.
  • fisrpotpe
    fisrpotpe Member Posts: 1,349 Member
    knock knock
    who's there? NED..... i am your buddy and will be for a long time.

    NED will be there for your party thursday. Believe all will be fine and it will be.

  • ToBeGolden
    ToBeGolden Member Posts: 695
    Thanks For The Info
    I need all the info I can get. A lung biopsy is very likely in my near future. I think I'll opt for a general. At least with my larynx removed and my airway ending with a hole in my neck, I am easy to intubate. I can do it to myself.

    Hope your biopsy is negative as expected. Lung Cancer is a trip you want to avoid. Well H&N Cancer is a trip you want to avoid. With everyone wanting to avoid these trips soo much, how come I see so many on the road. Well take it easy (if you can). Rick.
  • Skiffin16
    Skiffin16 Member Posts: 8,305 Member
    Have you guys in my thoughts Denny...let us know the reults please...

  • Pam M
    Pam M Member Posts: 2,196
    I'm With You
    I'd love to be aware of what's happening when I have "procedures". For my colonoscopy, I asked if I'd be out or not, and they told me that they didn't know - some folks go under, some stay at "twilight". Turns out, I'm in the out cold group.

    Hoping for verification of doc's prognosis Thursday. Also hoping they can help get the mucous sorted.
  • CivilMatt
    CivilMatt Member Posts: 4,724 Member
    good luck

    Never a dull moment here at the H&N forum. I am hoping that your biopsy comes back negative and your team pushes you in the healing direction “**** gown” and all.


  • luvofmylif
    luvofmylif Member Posts: 344
    CivilMatt said:

    good luck

    Never a dull moment here at the H&N forum. I am hoping that your biopsy comes back negative and your team pushes you in the healing direction “**** gown” and all.



    Thinking of you doing this
    Thinking of you doing this stressful time and hoping that all comes back well.

  • cureitall66
    cureitall66 Member Posts: 913
    Positive thoughts....
    Keeping good and positive thoughts your way..
  • cureitall66
    cureitall66 Member Posts: 913

    damn. I had a biopsy two weeks ago on necrosis in the throat--and they gave me a general. which suited me just fine. call me a wimp, but not big on knowing what they are doing in there. *shudder* just knock me out, and do your worst.

    anyway, here's to a big negative for cancer on thursday. mine came back negative, and we're pulling for you too.

    Glad yours came back negative....great news!
  • katenorwood
    katenorwood Member Posts: 1,912
    Hey there !
    I've been on Dulera for a few months and it does help. I have an inhaler (2 puffs 2x a day). Hoping for great news on that biopsy ! Will be thinking only positives ! Katie
  • Tim6003
    Tim6003 Member Posts: 1,514 Member

    Hey there !
    I've been on Dulera for a few months and it does help. I have an inhaler (2 puffs 2x a day). Hoping for great news on that biopsy ! Will be thinking only positives ! Katie

    Green and Golden ...
    Thinking of / whispered a prayerr for both of you on the lung issues...BSB ...great to hear yours was negative...

    Just finished two days of a marathon here in Boise...colonoscopy yesterday, hernia surgery today. I'm hungry and hurting ... :) but I go home tomorrow to recliner and fireplace and I am happy about that :)


  • Tim6003
    Tim6003 Member Posts: 1,514 Member

    Hey there !
    I've been on Dulera for a few months and it does help. I have an inhaler (2 puffs 2x a day). Hoping for great news on that biopsy ! Will be thinking only positives ! Katie

    Green and Golden ...
    Thinking of / whispered a prayerr for both of you on the lung issues...BSB ...great to hear yours was negative...

    Just finished two days of a marathon here in Boise...colonoscopy yesterday, hernia surgery today. I'm hungry and hurting ... :) but I go home tomorrow to recliner and fireplace and I am happy about that :)


  • yensid683
    yensid683 Member Posts: 349
    I had a VATS (video assisted throascopic surgery) lung biopsy in 2011 and there is no way that I'd want to ever be able to be cognizant during it. I had 4 wedge resections taken from the lower lobe of my right lung that fortunately did not turn out to be cancer, but something rather rare, Bronchiolitis Obliterans Organizing Pneumonia. I woke up with two drainage tubes in my chest and I have to say, compared to EVERYthing I've experienced fighting the beast, they were the most painful items that I've ever had inflicted on me. Here's hoping that your biopsy comes back negative!
  • Greend
    Greend Member Posts: 678
    The doctor told me I had "two germs" in the bad parts of my lungs, both are bacteria. One was e-coli but that didn't seem to concern him while the other germ that I can't even start to spell could have been part of the cause of my frequent pneumonia. He prescribed an antibiotic that should take care of it. Now he wants me to do a modified barium swallow to see how much I ingest is going into the lungs. Every doctor I have seen has commented on the "excessive mucus" I have in my throat...as my grandson says "well duh!" I've known this for years and think the mucus build-up is a large part of my difficulty breathing sometime. The pulmonary doctor says I don't have a paralyzed vocal cord but I find this almost impossible to believe based in my speech and the fact that the laranyx specialist at UAB (he is the guru in my opinion) said I only had 20% usage of my right vocal cord. Unfortunately my wife heard what this doctor said, and I hope he is right, and now thinks my voice can be mended. I just hate for her to get her hopes up too far. Well I'm going to enjoy my family for Thanksgiving and hope everyone has a great and wonderful holiday.
  • Skiffin16
    Skiffin16 Member Posts: 8,305 Member
    Greend said:

    The doctor told me I had "two germs" in the bad parts of my lungs, both are bacteria. One was e-coli but that didn't seem to concern him while the other germ that I can't even start to spell could have been part of the cause of my frequent pneumonia. He prescribed an antibiotic that should take care of it. Now he wants me to do a modified barium swallow to see how much I ingest is going into the lungs. Every doctor I have seen has commented on the "excessive mucus" I have in my throat...as my grandson says "well duh!" I've known this for years and think the mucus build-up is a large part of my difficulty breathing sometime. The pulmonary doctor says I don't have a paralyzed vocal cord but I find this almost impossible to believe based in my speech and the fact that the laranyx specialist at UAB (he is the guru in my opinion) said I only had 20% usage of my right vocal cord. Unfortunately my wife heard what this doctor said, and I hope he is right, and now thinks my voice can be mended. I just hate for her to get her hopes up too far. Well I'm going to enjoy my family for Thanksgiving and hope everyone has a great and wonderful holiday.

    That's Good News....
    LOL, well for what you have been through, it's ggod they found something...even better if they can kill it with you taking a minor hit.

  • luvofmylif
    luvofmylif Member Posts: 344
    Skiffin16 said:

    That's Good News....
    LOL, well for what you have been through, it's ggod they found something...even better if they can kill it with you taking a minor hit.


    Well, not that I am happy
    Well, not that I am happy that you have bacteria in your lungs, but glad it's not something more sinister. Hope that you will be doing better soon and that you are enjoying the day with your family.

  • luv4lacrosse
    luv4lacrosse Member Posts: 1,410 Member
    Prayers and positve mojo from my family to yours.

    It wil all work out.

  • Pam M
    Pam M Member Posts: 2,196
    Greend said:

    The doctor told me I had "two germs" in the bad parts of my lungs, both are bacteria. One was e-coli but that didn't seem to concern him while the other germ that I can't even start to spell could have been part of the cause of my frequent pneumonia. He prescribed an antibiotic that should take care of it. Now he wants me to do a modified barium swallow to see how much I ingest is going into the lungs. Every doctor I have seen has commented on the "excessive mucus" I have in my throat...as my grandson says "well duh!" I've known this for years and think the mucus build-up is a large part of my difficulty breathing sometime. The pulmonary doctor says I don't have a paralyzed vocal cord but I find this almost impossible to believe based in my speech and the fact that the laranyx specialist at UAB (he is the guru in my opinion) said I only had 20% usage of my right vocal cord. Unfortunately my wife heard what this doctor said, and I hope he is right, and now thinks my voice can be mended. I just hate for her to get her hopes up too far. Well I'm going to enjoy my family for Thanksgiving and hope everyone has a great and wonderful holiday.

    Great News!
    Hope your turkey day was grand. Like the others, kinda creepy that I'm happy you have nasty, nasty germs in your lungs. Hoping the antibiotic does its job quickly, and that the pulmonary doc is on the money, and can help you get your voice back.
  • katenorwood
    katenorwood Member Posts: 1,912
    Greend said:

    The doctor told me I had "two germs" in the bad parts of my lungs, both are bacteria. One was e-coli but that didn't seem to concern him while the other germ that I can't even start to spell could have been part of the cause of my frequent pneumonia. He prescribed an antibiotic that should take care of it. Now he wants me to do a modified barium swallow to see how much I ingest is going into the lungs. Every doctor I have seen has commented on the "excessive mucus" I have in my throat...as my grandson says "well duh!" I've known this for years and think the mucus build-up is a large part of my difficulty breathing sometime. The pulmonary doctor says I don't have a paralyzed vocal cord but I find this almost impossible to believe based in my speech and the fact that the laranyx specialist at UAB (he is the guru in my opinion) said I only had 20% usage of my right vocal cord. Unfortunately my wife heard what this doctor said, and I hope he is right, and now thinks my voice can be mended. I just hate for her to get her hopes up too far. Well I'm going to enjoy my family for Thanksgiving and hope everyone has a great and wonderful holiday.

    Good news
    Hello !
    Infections....wow. I hope they figure this out for you, as reoccurring pneumonia just plainly stinks ! Good luck on that swallow test. Please keep us updated. Katie